# Data
# Crystal structures (calculated, ±0.05 eV per atom)

### Cs2GaH3P4O14
Space group Pc (No. 7), 48 atoms in the conventional cell
Cell: a = 5.049 Å, b = 7.938 Å, c = 16.860 Å, β = 99.92 °
Cs ×2 at 0.0200 0.1626 0.6341
Cs ×2 at 0.9789 0.3472 0.3643
Ga ×2 at 0.9992 0.2533 0.0018
P ×2 at 0.4644 0.0310 0.9570
P ×2 at 0.5300 0.4772 0.0440
P ×2 at 0.6685 0.1851 0.8250
P ×2 at 0.3357 0.3141 0.1760
H ×2 at 0.5020 0.2343 0.4903
H ×2 at 0.6627 0.9385 0.7693
H ×2 at 0.3402 0.5603 0.2315
O ×2 at 0.4382 0.1134 0.8706
O ×2 at 0.5618 0.3858 0.1301
O ×2 at 0.5226 0.8426 0.9415
O ×2 at 0.4699 0.6606 0.0564
O ×2 at 0.1959 0.0446 0.9834
O ×2 at 0.8009 0.4569 0.0178
O ×2 at 0.6958 0.8924 0.5136
O ×2 at 0.3055 0.6105 0.4876
O ×2 at 0.1249 0.7757 0.6172
O ×2 at 0.8758 0.7261 0.3850
O ×2 at 0.7992 0.0233 0.7951
O ×2 at 0.2035 0.4751 0.2070
O ×2 at 0.4702 0.7885 0.7450
O ×2 at 0.5342 0.7121 0.2563
Volume 332.8 Å³ per formula unit, formation energy −55.07 eV per formula unit

### CsGaHP3O10
Space group Pc (No. 7), 32 atoms in the conventional cell
Cell: a = 8.823 Å, b = 4.967 Å, c = 11.779 Å, β = 117.64 °
Cs ×2 at 0.4993 0.0106 0.7561
Ga ×2 at 0.0005 0.0000 0.5000
P ×2 at 0.2210 0.4990 0.4936
P ×2 at 0.7755 0.4993 0.5018
P ×2 at 0.9997 0.2392 0.7485
H ×2 at 0.4848 0.5073 0.5040
O ×2 at 0.1485 0.6858 0.5559
O ×2 at 0.8592 0.3167 0.4447
O ×2 at 0.1958 0.2039 0.5064
O ×2 at 0.8119 0.7948 0.4956
O ×2 at 0.0807 0.0874 0.6815
O ×2 at 0.9258 0.9160 0.3193
O ×2 at 0.1424 0.4386 0.8439
O ×2 at 0.8551 0.5699 0.1532
O ×2 at 0.4135 0.5620 0.5507
O ×2 at 0.5864 0.4482 0.4446
Volume 228.7 Å³ per formula unit, formation energy −38.43 eV per formula unit

### Cs2TlGaH6
Space group Fm-3m (No. 225), 40 atoms in the conventional cell
Cell: a = 8.656 Å
Cs ×8 at 0.2500 0.2500 0.7500
Tl ×4 at 0.0000 0.5000 0.0000
Ga ×4 at 0.5000 0.5000 0.0000
H ×24 at 0.2065 0.0000 0.0000
Volume 162.2 Å³ per formula unit, formation energy −0.51 eV per formula unit
Same arrangement of atoms: Ba2LaVO6

### Cs2InGaI6
Space group Fm-3m (No. 225), 40 atoms in the conventional cell
Cell: a = 11.888 Å
Cs ×8 at 0.7500 0.2500 0.2500
In ×4 at 0.5000 0.0000 0.0000
Ga ×4 at 0.0000 0.5000 0.5000
I ×24 at 0.2564 0.5000 0.5000
Volume 420.0 Å³ per formula unit, formation energy −10.50 eV per formula unit
Same arrangement of atoms: Ba2CaIrO6, Rb2AgMoF6, Ba2EuCrO6, Rb2KAsI6

### Cs2KGaI6
Space group Fm-3m (No. 225), 40 atoms in the conventional cell
Cell: a = 12.029 Å
Cs ×8 at 0.2500 0.7500 0.2500
K ×4 at 0.5000 0.0000 0.0000
Ga ×4 at 0.5000 0.5000 0.0000
I ×24 at 0.2290 0.5000 0.5000
Volume 435.1 Å³ per formula unit, formation energy −12.20 eV per formula unit
Same arrangement of atoms: ZnPb2WO6, Rb2AgAlF6, CoPb2NbO6, Cs2HgScI6

### Cs2TlGaI6
Space group Fm-3m (No. 225), 40 atoms in the conventional cell
Cell: a = 11.963 Å
Cs ×8 at 0.7500 0.7500 0.7500
Tl ×4 at 0.0000 0.0000 0.5000
Ga ×4 at 0.0000 0.5000 0.5000
I ×24 at 0.7311 0.0000 0.5000
Volume 428.0 Å³ per formula unit, formation energy −10.29 eV per formula unit
Same arrangement of atoms: Ba2GdNbO6, Rb2AgInCl6, Sr2SmUO6, Sr2ZrSnO6

### CsK4GaO4
Space group Pbca (No. 61), 80 atoms in the conventional cell
Cell: a = 6.610 Å, b = 20.812 Å, c = 11.398 Å
Cs ×8 at 0.4190 0.5035 0.1559
K ×8 at 0.5955 0.7464 0.9162
K ×8 at 0.4027 0.9332 0.9396
K ×8 at 0.0930 0.6784 0.3277
K ×8 at 0.4046 0.6373 0.7028
Ga ×8 at 0.8017 0.6284 0.5339
O ×8 at 0.2791 0.2031 0.8828
O ×8 at 0.3173 0.4439 0.3946
O ×8 at 0.0853 0.6208 0.5400
O ×8 at 0.7201 0.6352 0.3757

# Task
One line further up contains "energy −38.43". Quote it in full.

# Answer
Volume 228.7 Å³ per formula unit, formation energy −38.43 eV per formula unit